Given:
/*
## Crystal structure (calculated, machine-learned potential, ±0.07 eV per atom)

### LuThRh8B8
Space group P-4m2 (No. 115), 18 atoms in the conventional cell
Cell: a = 5.301 Å, c = 7.449 Å
Lu ×1 at 0.0000 0.0000 0.0000; neighbours 12 Rh at 2.92–3.14 Å, 12 B at 3.01–3.15 Å
Th ×1 at 0.5000 0.5000 0.5000; neighbours 12 Rh at 2.98–3.17 Å, 12 B at 3.01–3.15 Å
B ×4 at 0.8300 0.5000 0.1488; neighbours 1 B at 1.80 Å, 5 Rh at 2.20 Å, 2 Lu at 3.01 Å, 1 Th at 3.15 Å
B ×4 at 0.0000 0.3320 0.6500; neighbours 1 B at 1.78 Å, 5 Rh at 2.20–2.27 Å, 2 Th at 3.01 Å, 1 Lu at 3.15 Å
Rh ×4 at 0.2494 0.5000 0.8582; neighbours 5 B at 2.20–2.22 Å, 6 Rh at 2.64–3.07 Å, 1 Th at 2.98 Å, 2 Lu at 3.14 Å
Rh ×4 at 0.0000 0.7515 0.3504; neighbours 5 B at 2.20–2.27 Å, 6 Rh at 2.63–3.07 Å, 1 Lu at 2.92 Å, 2 Th at 3.17 Å
Volume 209.3 Å³ per formula unit, formation energy -10.26 eV per formula unit
Same arrangement of atoms: YLuIr8B8


## Mixtures of solids and their lowest-energy products at 0 K (computed, machine-learned potential)

Li2O + Ho2O3: no products of lower energy found
40 TlI3 + 24 Ta → 5 Ta3I7 + 9 TaI5 + 40 TlI   -52.79 ± 0.8 eV
ThF4 + CdF2: no products of lower energy found
MnF4 + NbF5: no products of lower energy found
ErF3 + Re: no products of lower energy found
CdO + 2 Li → Cd + Li2O   -3.57 ± 0.08 eV


Relaxed crystal structures (calculated, from a machine-learned potential, ±5 kJ/mol per atom)

SrAs3
Space group C2/m (No. 12), 16 atoms in the conventional cell
Cell: a = 9.564 Å, b = 7.642 Å, c = 5.828 Å, β = 112.88 °
Sr ×4 at 0.3365 0.0000 0.6672; neighbours 10 As at 3.11–3.59 Å, 4 Sr at 3.92–4.32 Å
As ×8 at 0.3622 0.7691 0.1963; neighbours 2 As at 2.45–2.47 Å, 4 Sr at 3.11–3.48 Å
As ×4 at 0.0051 0.0000 0.2147; neighbours 3 As at 2.45–2.47 Å, 2 Sr at 3.24–3.59 Å
Volume 98.1 Å³ per formula unit, formation energy -274 kJ/mol

Mo3As2O15
Space group Cc (No. 9), 80 atoms in the conventional cell
Cell: a = 12.825 Å, b = 7.244 Å, c = 12.847 Å, β = 117.97 °
Mo ×4 at 0.8136 0.0531 0.1430; neighbours 6 O at 1.68–2.19 Å
Mo ×4 at 0.1429 0.0324 0.3328; neighbours 6 O at 1.68–2.26 Å
Mo ×4 at 0.9821 0.5292 0.4680; neighbours 6 O at 1.66–2.43 Å
As ×4 at 0.6821 0.6269 0.0988; neighbours 4 O at 1.65–1.70 Å
As ×4 at 0.8281 0.1351 0.4090; neighbours 4 O at 1.65–1.69 Å
O ×4 at 0.9540 0.2593 0.4564; neighbours 1 As at 1.69 Å, 1 Mo at 1.98 Å
O ×4 at 0.5579 0.7547 0.0603; neighbours 1 As at 1.70 Å, 1 Mo at 1.93 Å
O ×4 at 0.9971 0.9652 0.2492; neighbours 2 Mo at 1.73–2.19 Å
O ×4 at 0.9822 0.5690 0.3404; neighbours 1 Mo at 1.66 Å
O ×4 at 0.0237 0.5963 0.1592; neighbours 1 Mo at 2.43 Å
O ×4 at 0.1605 0.4250 0.5582; neighbours 2 Mo at 1.75–2.16 Å
O ×4 at 0.3397 0.9244 0.9411; neighbours 2 Mo at 1.73–2.26 Å
O ×4 at 0.8612 0.2725 0.1708; neighbours 1 Mo at 1.68 Å
O ×4 at 0.1344 0.2637 0.3218; neighbours 1 Mo at 1.68 Å
O ×4 at 0.1535 0.0237 0.4894; neighbours 1 As at 1.68 Å, 1 Mo at 1.95 Å
O ×4 at 0.8531 0.0219 0.0147; neighbours 1 As at 1.68 Å, 1 Mo at 1.95 Å
O ×4 at 0.8141 0.0049 0.2942; neighbours 1 As at 1.69 Å, 1 Mo at 1.97 Å
O ×4 at 0.6943 0.4932 0.2110; neighbours 1 As at 1.68 Å, 1 Mo at 1.98 Å
O ×4 at 0.7085 0.2595 0.3750; neighbours 1 As at 1.65 Å, 1 Mo at 2.12 Å
O ×4 at 0.7994 0.7561 0.1315; neighbours 1 As at 1.65 Å, 1 Mo at 2.16 Å
Volume 263.5 Å³ per formula unit, formation energy -2927 kJ/mol

MoWSe2S2
Space group P3m1 (No. 156), 6 atoms in the conventional cell
Cell: a = 3.208 Å, c = 20.605 Å
Mo ×1 at 0.0000 0.0000 0.1473; neighbours 6 Se at 2.51 Å
*/

Exercise:
One line further up contains "energy -2927". Quote it in full.

Solution:
Volume 263.5 Å³ per formula unit, formation energy -2927 kJ/mol